Top annuals for a summer cutting garden

Throughout the summer, one of my greatest pleasures is to bring flowers in from the garden to enjoy in a vase. The colors, textures and longevity of locally-grown flowers just can’t be beat. A great cutting garden has a combination of annuals, perennials, bulbs, grasses and shrubs alike, but if you are just starting out growing cut flowers, consider some easy annual flowers this summer.

The most important thing to consider when choosing an annual plant for a cut flower garden is the vase life of the flower. Some flowers simply do not last long once cut from the plant. Daylilies, for example, have a very accurate name. The flower only lasts for a day, making it a poor choice for a cut flower garden.

Here is a selection of great annual choices for a summer cut flower garden in Illinois. These annuals will be easy to grow and the vase life of the flowers will be at least a week in most cases.

When cutting flowers from a cut flower garden, be sure to get your stems into water with a floral preservative as soon as possible. Floral preservative packets can be found at your local florist. Remove any foliage from the stems that will be under water and place your vase in a cool location away from direct sunlight or drafts. Change your water every few days, adding new floral preservative each time. This will ensure a long vase life for your beautiful arrangement.

Summer blooming annuals

Cleome— Old fashioned easy-to-grow plants that can add drama to the back of the border.

Celosia— A sea of wondrous texture in a spectacular display of plumed or crested flowers.

Cornflowers— A cottage garden classic in whites and blues that grows easily from seed.

Cosmos— Thin, fern-like foliage with colorful daisy flowers.

Gomphrena— Small round flowers in numerous colors perfect for drying.

Marigolds— Large double flowers that are lifted high above the foliage on strong stems.

Rudbeckia— Annual black-eyed Susans offer an array of bright warm colors with larger flowers than its perennial relative.

Snapdragons— Ruffled blooms in an exquisite color mix create elegant and lush bouquets.

Strawflowers— Papery petals on long, strong stems in a full range of colors perfect for drying.

Sunflowers— Cheerful flowers that can be planted close together to create a bustling display.

Zinnia— Easy to grow annuals with many color options.

By planting a variety of these colorful flowers, there’ll be no shortage of stunning bouquets all summer long.

Copy the lines below exactly.

/*
# Electron affinities of radicals (calculated, isolated molecules, 298.15 K, machine-learned potential, ±0.6 kcal/mol)

radical: anion | electron affinity (kcal/mol)
[CH2]C(=O)NC1CC(c2ccccc2)C(=O)O1: [CH2-]C(=O)NC1CC(c2ccccc2)C(=O)O1 | 49.8
CC(=O)[N]C1CC(c2ccccc2)C(=O)O1: CC(=O)[N-]C1CC(c2ccccc2)C(=O)O1 | 80.3
CC(=O)NC1C[C](c2ccccc2)C(=O)O1: CC(=O)NC1C[C-](c2ccccc2)C(=O)O1 | 53.6
[CH2]C(=O)NC1CC(c2ccccc2)OC1=O: [CH2-]C(=O)NC1CC(c2ccccc2)OC1=O | 44.0
CC(=O)[N]C1CC(c2ccccc2)OC1=O: CC(=O)[N-]C1CC(c2ccccc2)OC1=O | 74.4
CC(=O)N[C]1CC(c2ccccc2)OC1=O: CC(=O)N[C-]1CC(c2ccccc2)OC1=O | 44.8
[CH2]C(=O)OC1CC(C#N)OC1=O: [CH2-]C(=O)OC1CC(C#N)OC1=O | 59.7
CC(=O)O[C]1CC(C#N)OC1=O: CC(=O)O[C-]1CC(C#N)OC1=O | 58.3
CC(=O)OC1C[C](C#N)OC1=O: CC(=O)OC1C[C-](C#N)OC1=O | 46.5
[CH2]C(=O)OC1CC(C(=O)O)C(=O)O1: [CH2-]C(=O)OC1CC(C(=O)O)C(=O)O1 | 61.9
CC(=O)OC1C[C](C(=O)O)C(=O)O1: CC(=O)OC1C[C-](C(=O)O)C(=O)O1 | 76.6
CC(=O)OC1CC(C([O])=O)C(=O)O1: CC(=O)OC1CC(C(=O)[O-])C(=O)O1 | 96.5
[CH2]C(=O)OC1CC(C(C)(C)C)C(=O)O1: [CH2-]C(=O)OC1CC(C(C)(C)C)C(=O)O1 | 52.8
CC(=O)OC1C[C](C(C)(C)C)C(=O)O1: CC(=O)OC1C[C-](C(C)(C)C)C(=O)O1 | 45.9
[CH2]C(=O)OC1CC(C(C)C)OC1=O: [CH2-]C(=O)OC1CC(C(C)C)OC1=O | 50.6
CC(=O)O[C]1CC(C(C)C)OC1=O: CC(=O)O[C-]1CC(C(C)C)OC1=O | 45.7
[CH2]C(=O)OC1CC(C(F)(F)F)C(=O)O1: [CH2-]C(=O)OC1CC(C(F)(F)F)C(=O)O1 | 59.4
CC(=O)OC1C[C](C(F)(F)F)C(=O)O1: CC(=O)OC1C[C-](C(F)(F)F)C(=O)O1 | 68.9
[CH2]C(=O)OC1CC(C(N)=O)C(=O)O1: [CH2-]C(=O)OC1CC(C(N)=O)C(=O)O1 | 56.8
CC(=O)OC1C[C](C(N)=O)C(=O)O1: CC(=O)OC1C[C-](C(N)=O)C(=O)O1 | 67.8
CC(=O)OC1CC(C([NH])=O)C(=O)O1: CC(=O)OC1CC(C([NH-])=O)C(=O)O1 | 80.0
*/

# Electron affinities of radicals (calculated, isolated molecules, 298.15 K, machine-learned potential, ±0.6 kcal/mol)

radical: anion | electron affinity (kcal/mol)
[CH2]C(=O)NC1CC(c2ccccc2)C(=O)O1: [CH2-]C(=O)NC1CC(c2ccccc2)C(=O)O1 | 49.8
CC(=O)[N]C1CC(c2ccccc2)C(=O)O1: CC(=O)[N-]C1CC(c2ccccc2)C(=O)O1 | 80.3
CC(=O)NC1C[C](c2ccccc2)C(=O)O1: CC(=O)NC1C[C-](c2ccccc2)C(=O)O1 | 53.6
[CH2]C(=O)NC1CC(c2ccccc2)OC1=O: [CH2-]C(=O)NC1CC(c2ccccc2)OC1=O | 44.0
CC(=O)[N]C1CC(c2ccccc2)OC1=O: CC(=O)[N-]C1CC(c2ccccc2)OC1=O | 74.4
CC(=O)N[C]1CC(c2ccccc2)OC1=O: CC(=O)N[C-]1CC(c2ccccc2)OC1=O | 44.8
[CH2]C(=O)OC1CC(C#N)OC1=O: [CH2-]C(=O)OC1CC(C#N)OC1=O | 59.7
CC(=O)O[C]1CC(C#N)OC1=O: CC(=O)O[C-]1CC(C#N)OC1=O | 58.3
CC(=O)OC1C[C](C#N)OC1=O: CC(=O)OC1C[C-](C#N)OC1=O | 46.5
[CH2]C(=O)OC1CC(C(=O)O)C(=O)O1: [CH2-]C(=O)OC1CC(C(=O)O)C(=O)O1 | 61.9
CC(=O)OC1C[C](C(=O)O)C(=O)O1: CC(=O)OC1C[C-](C(=O)O)C(=O)O1 | 76.6
CC(=O)OC1CC(C([O])=O)C(=O)O1: CC(=O)OC1CC(C(=O)[O-])C(=O)O1 | 96.5
[CH2]C(=O)OC1CC(C(C)(C)C)C(=O)O1: [CH2-]C(=O)OC1CC(C(C)(C)C)C(=O)O1 | 52.8
CC(=O)OC1C[C](C(C)(C)C)C(=O)O1: CC(=O)OC1C[C-](C(C)(C)C)C(=O)O1 | 45.9
[CH2]C(=O)OC1CC(C(C)C)OC1=O: [CH2-]C(=O)OC1CC(C(C)C)OC1=O | 50.6
CC(=O)O[C]1CC(C(C)C)OC1=O: CC(=O)O[C-]1CC(C(C)C)OC1=O | 45.7
[CH2]C(=O)OC1CC(C(F)(F)F)C(=O)O1: [CH2-]C(=O)OC1CC(C(F)(F)F)C(=O)O1 | 59.4
CC(=O)OC1C[C](C(F)(F)F)C(=O)O1: CC(=O)OC1C[C-](C(F)(F)F)C(=O)O1 | 68.9
[CH2]C(=O)OC1CC(C(N)=O)C(=O)O1: [CH2-]C(=O)OC1CC(C(N)=O)C(=O)O1 | 56.8
CC(=O)OC1C[C](C(N)=O)C(=O)O1: CC(=O)OC1C[C-](C(N)=O)C(=O)O1 | 67.8
CC(=O)OC1CC(C([NH])=O)C(=O)O1: CC(=O)OC1CC(C([NH-])=O)C(=O)O1 | 80.0